Paul Brewster: From Wearside through Warsaw to Somewhere Else – ‘Talk’ of an Artist on the slide to success or oblivion.

Tuesday, February 20, 2007

The text is interrupted here by a data listing:
____________
**Conformers, calculated (gas phase, atoms numbered as in the SMILES, hydrogens last, from a machine-learned potential, ±0.4 kJ/mol)**

CCC/C(CC(=O)O)=N\C:

{"conformer": "1", "shape": "C1-C2-C3-C4 -179°; C2-C3-C4-C5 88°; C3-C4-C5-C6 -168°; C4-C5-C6-O7 169°; C5-C6-O8-H20 4°; hydrogen bond O8-H···N9 1.69 Å", "relative_energy_kj_per_mol": 0.00}
{"conformer": "2", "shape": "C1-C2-C3-C4 62°; C2-C3-C4-C5 63°; C3-C4-C5-C6 160°; C4-C5-C6-O7 -161°; C5-C6-O8-H20 -7°; hydrogen bond O8-H···N9 1.70 Å", "relative_energy_kj_per_mol": 1.45}
{"conformer": "3", "shape": "C1-C2-C3-C4 61°; C2-C3-C4-C5 -97°; C3-C4-C5-C6 162°; C4-C5-C6-O7 -162°; C5-C6-O8-H20 -7°; hydrogen bond O8-H···N9 1.70 Å", "relative_energy_kj_per_mol": 3.75}
{"conformer": "4", "shape": "C1-C2-C3-C4 178°; C2-C3-C4-C5 -86°; C3-C4-C5-C6 -71°; C4-C5-C6-O7 1°; C5-C6-O8-H20 179°", "relative_energy_kj_per_mol": 10.92}

O=C(NBr)NC(F)(F)F:

{"conformer": "1", "shape": "O1-C2-N3-Br4 -153°; O1-C2-N5-C6 -5°; C2-N5-C6-F7 -59°", "relative_energy_kj_per_mol": 0.00}
{"conformer": "2", "shape": "O1-C2-N3-Br4 13°; O1-C2-N5-C6 154°; C2-N5-C6-F7 -174°", "relative_energy_kj_per_mol": 2.86}
{"conformer": "3", "shape": "O1-C2-N3-Br4 -13°; O1-C2-N5-C6 -8°; C2-N5-C6-F7 -176°", "relative_energy_kj_per_mol": 9.05}
{"conformer": "4", "shape": "O1-C2-N3-Br4 -138°; O1-C2-N5-C6 -148°; C2-N5-C6-F7 -107°", "relative_energy_kj_per_mol": 17.49}
{"conformer": "5", "shape": "O1-C2-N3-Br4 122°; O1-C2-N5-C6 133°; C2-N5-C6-F7 -45°", "relative_energy_kj_per_mol": 18.05}

CC(=O)Oc1ccc(Cc2ccccc2)s1:

{"conformer": "1", "shape": "C1-C2-O4-C5 179°; C2-O4-C5-C6 10°; C7-C8-C9-C10 -124°; C8-C9-C10-C11 51°", "relative_energy_kj_per_mol": 0.00}
{"conformer": "2", "shape": "C1-C2-O4-C5 180°; C2-O4-C5-C6 -1°; C7-C8-C9-C10 114°; C8-C9-C10-C11 124°", "relative_energy_kj_per_mol": 0.05}
{"conformer": "3", "shape": "C1-C2-O4-C5 -180°; C2-O4-C5-C6 -22°; C7-C8-C9-C10 -123°; C8-C9-C10-C11 58°", "relative_energy_kj_per_mol": 0.32}
{"conformer": "4", "shape": "C1-C2-O4-C5 -179°; C2-O4-C5-C6 -5°; C7-C8-C9-C10 -4°; C8-C9-C10-C11 -83°", "relative_energy_kj_per_mol": 0.44}

C=CCCC(N)(OC)OC:

{"conformer": "1", "shape": "C1-C2-C3-C4 -1°; C2-C3-C4-C5 -174°; C3-C4-C5-N6 -67°; C4-C5-N6-H18 163°; C4-C5-O7-C8 60°", "relative_energy_kj_per_mol": 0.00}
{"conformer": "2", "shape": "C1-C2-C3-C4 128°; C2-C3-C4-C5 -73°; C3-C4-C5-N6 66°; C4-C5-N6-H18 41°; C4-C5-O7-C8 -180°", "relative_energy_kj_per_mol": 0.29}
{"conformer": "3", "shape": "C1-C2-C3-C4 -130°; C2-C3-C4-C5 57°; C3-C4-C5-N6 42°; C4-C5-N6-H18 162°; C4-C5-O7-C8 176°", "relative_energy_kj_per_mol": 0.90}
{"conformer": "4", "shape": "C1-C2-C3-C4 119°; C2-C3-C4-C5 -180°; C3-C4-C5-N6 -59°; C4-C5-N6-H18 -79°; C4-C5-O7-C8 179°", "relative_energy_kj_per_mol": 1.60}
{"conformer": "5", "shape": "C1-C2-C3-C4 -117°; C2-C3-C4-C5 178°; C3-C4-C5-N6 69°; C4-C5-N6-H18 -58°; C4-C5-O7-C8 -55°", "relative_energy_kj_per_mol": 2.60}

CO[C@](O)(CC(C)(C)C)Oc1ccccc1:

{"conformer": "1", "shape": "C1-O2-C3-O4 -175°; O2-C3-O4-H20 42°; O2-C3-C5-C6 162°; C3-C5-C6-C7 47°; O2-C3-O10-C11 -76°", "relative_energy_kj_per_mol": 0.00}
{"conformer": "2", "shape": "C1-O2-C3-O4 -57°; O2-C3-O4-H20 93°; O2-C3-C5-C6 -177°; C3-C5-C6-C7 63°; O2-C3-O10-C11 56°", "relative_energy_kj_per_mol": 0.44}
{"conformer": "3", "shape": "C1-O2-C3-O4 -168°; O2-C3-O4-H20 47°; O2-C3-C5-C6 54°; C3-C5-C6-C7 58°; O2-C3-O10-C11 -74°", "relative_energy_kj_per_mol": 1.25}
____________


The website at has been updated and now includes the new work for the current show: OLD LAND – NOWY PEJZAŻ .

Monday, February 19, 2007


If I’ve learnt one thing over the years it’s that travelling light is nothing more than a flight of the imagination. True enough, most people I know would regard the few possessions I own as nothing more than a reversal of custom – a diminishing debris the likes of which can be found in any old newsreels showing refugees on the move, but the pots, pans – my own pots, pans and the like, the boat loads of art surplus, plus the tools to work with, are the continuing, although unfortunately, weighty essentials needed by anyone just this side of hopelessness. If it was possible to survive with nothing more than a laptop and camera, believe me, I’d opt for it, dump the rest, and truly travel in a state of weightlessness.

Even with so few belongings the move still took nearly a full two weeks of nothing but sorting, packing and unpacking to get to the point now where I can sit comfortably in the knowledge that I can relax and begin thinking of work again... Admittedly, relax may be overstating the feel-good factor a little, for only time will tell whether I’ve opted to live in a safe part of the city or not..? The flat itself, although small, is more than smart enough and the three nights I’ve spent here so far have proved beautifully tranquil... Well, apart from the already regular after-work and early morning domestics from the apartment next door, where, if the woman continues in her present role and yelling like a banshee for hours on end, then there’s bound to be the alternative drama of cardiac arrest; and the accumulation of your stereotypical drunks quaffing something abrasive from well worn cans of Żubr in the communal entrance is perhaps a bit worrying too, all be it that they don’t appear to use the place as a toilet – something which I’ve been told to expect in the old apartment blocks throughout Poland but as yet haven’t had a sniff of.

Here’s to Broniewskiego then, the street I now find myself laying my hat for the time-being, and let’s raise a glass to those resident punters who respect the need for a clean and secure den to drink in. Or, let’s not..! For, with a bit of luck, the place should be fastened down, bolted and made reverently secure soon, with all legitimate residents being presented a brand new key. The landlord, who failed to mention the broken lock before the move, assures me of this, insisting that it will be fixed soon... Being the land of enigmatic deeds however and I’m not altogether sure just how soon, soon will be..? I could hardly keep up with the speed of events considering the show for example, and the guy who set me up happily on the net again yesterday worked like Billy Whiz, but there’s still some stuff here (let’s not go on about Pelican Crossings again eh) which can take for ever. Dominika was amused the other day for instance when we stood outside a well known high street store for over twenty minutes with a sign on the door saying ‘back in five’. With me starting my usual moaning over wasted time – better things to do – this wouldn’t happen in England etc., she smiled, exclaiming in that calming tone of hers while stroking my face repeatedly in that reassuringly yet typically haughty Polish girlfriend way, ‘Spokojnie, kochanie.., we haven’t been waiting a full Polish five minutes yet!’

In the meantime then, although the drinkers downstairs seem harmless and even interesting enough, I’ll continue to keep my head down for the time being as I pass them in the lobby, say, ‘dzien dobry’, quickly followed apologetically with ‘nie dziękuję’ when they offer something inaudible and hold out something just a little too rank for the nose to risk for the pallet.

The article is interrupted here by numbers from a calculation:
~~~
**Enthalpies of isomers, computed (gas phase, 298.15 K)**

C9H21NSi (±0.02 eV)

| isomer | ΔH relative to the lowest isomer listed (eV) |
| --- | --- |
| C[Si](C)(C)[C@H]1CCCC[C@@H]1N | 0.000 |
| C[C@H]1CC[C@@H]([Si](C)(C)C)CN1 | 0.250 |
| C[Si](C)(C)C1(CN)CCCC1 | 0.337 |

C11H10F3NO (±0.03 eV)

| isomer | ΔH relative to the lowest isomer listed (eV) |
| --- | --- |
| C=C[C@H](O/C=C\c1ccncc1)C(F)(F)F | 0.000 |
| C=C[C@H](O/C=C/C(F)(F)F)c1ccncc1 | 0.013 |

C7H11NO3 (±0.02 eV)

| isomer | ΔH relative to the lowest isomer listed (eV) |
| --- | --- |
| C[C@H]1CCN(C(=O)O)C(=O)C1 | 0.000 |
| CC(=O)N/C(C)=C\CC(=O)O | 0.729 |
| NC(=O)COC(=O)CC1CC1 | 1.587 |
| CC(=O)C(=O)CCC(=O)CN | 1.793 |
| COC(=O)CC(=O)NC1CC1 | 1.811 |
| CC(=O)CO/C=C\NC(C)=O | 2.022 |
| CC(=O)COCOCCC#N | 2.564 |
| C#C[C@](O)(CNC(C)=O)OC | 3.099 |

C15H14N4O3 (±0.014 eV)

| isomer | ΔH relative to the lowest isomer listed (eV) |
| --- | --- |
| O=C[C@H]1c2ncccc2C[C@@H]1C(=O)N(CO)c1cncnc1 | 0.000 |
| O=C[C@H]1c2ncccc2C[C@H]1C(=O)N(CO)c1cncnc1 | 0.088 |

C18H13N3OS (±0.014 eV)

| isomer | ΔH relative to the lowest isomer listed (eV) |
| --- | --- |
| C(#Cc1nccs1)/C=N\c1ccccc1OCc1cccnc1 | 0.000 |
| C(#Cc1nccs1)/C=N/c1ccccc1OCc1cccnc1 | 0.092 |

C7H13O3PS (±0.01 eV)

| isomer | ΔH relative to the lowest isomer listed (eV) |
| --- | --- |
| CP(C)/C=C/C(=O)OC[S@](C)=O | 0.000 |
| CP(C)/C=C\C(=O)OC[S@](C)=O | 0.022 |

C9H16O (±0.009 eV)

| isomer | ΔH relative to the lowest isomer listed (eV) |
| --- | --- |
| C=COC/C=C/C(C)(C)C | 0.000 |
| C=COC/C=C\C(C)(C)C | 0.184 |

C17H21ClFN (±0.013 eV)

| isomer | ΔH relative to the lowest isomer listed (eV) |
| --- | --- |
| Fc1ccc2c(c1)N(C[C@H]1C[C@H]3CCCC[C@H]31)[C@H](Cl)C2 | 0.000 |
| Fc1ccc2c(c1)N(C[C@H]1C[C@H]3CCCC[C@H]31)[C@@H](Cl)C2 | 0.030 |
| Fc1ccc2c(c1)N(C[C@H]1C[C@H]3CCCC[C@@H]31)[C@@H](Cl)C2 | 0.156 |
| Fc1ccc2c(c1)N(C[C@H]1C[C@H]3CCCC[C@@H]31)[C@H](Cl)C2 | 0.299 |


**Heats of reaction (calculated, isolated molecules, 298.15 K, ±0.03 eV)**

reaction: type; reaction enthalpy (eV); Gibbs energy of reaction (eV); log10 K
CS(=O)(=O)C1CN(Cl)CCO1 + ClCl ⇌ CS(=O)(=O)C1CN(Cl)C(Cl)CO1 + Cl: chlorination of a saturated carbon; -1.312; -1.275; 21.6


## Bond dissociation enthalpies (computed, isolated molecules, 298.15 K, ±2 kJ/mol)

### CSC1CCCC(C(=O)N=[N+]=[N-])C1

{"bond": "C-H", "radicals_formed": "CSC1CC[CH]C(C(=O)N=[N+]=[N-])C1 + [H]", "bond_dissociation_enthalpy_kj_per_mol": 418}
{"bond": "C-H", "radicals_formed": "CSC1C[CH]CC(C(=O)N=[N+]=[N-])C1 + [H]", "bond_dissociation_enthalpy_kj_per_mol": 416}
{"bond": "C-H", "radicals_formed": "CSC1[CH]CCC(C(=O)N=[N+]=[N-])C1 + [H]", "bond_dissociation_enthalpy_kj_per_mol": 413}
{"bond": "C-H", "radicals_formed": "CSC1[CH]C(C(=O)N=[N+]=[N-])CCC1 + [H]", "bond_dissociation_enthalpy_kj_per_mol": 413}
{"bond": "C-H", "radicals_formed": "[CH2]SC1CCCC(C(=O)N=[N+]=[N-])C1 + [H]", "bond_dissociation_enthalpy_kj_per_mol": 392}
{"bond": "C-H", "radicals_formed": "CS[C]1CCCC(C(=O)N=[N+]=[N-])C1 + [H]", "bond_dissociation_enthalpy_kj_per_mol": 387}
{"bond": "C-C", "radicals_formed": "CSC1C[CH]CCC1 + [N-]=[N+]=N[C]=O", "bond_dissociation_enthalpy_kj_per_mol": 374}
{"bond": "C-H", "radicals_formed": "CSC1CCC[C](C(=O)N=[N+]=[N-])C1 + [H]", "bond_dissociation_enthalpy_kj_per_mol": 374}
{"bond": "C-N", "radicals_formed": "CSC1CCCC([C]=O)C1 + [N]=[N+]=[N-]", "bond_dissociation_enthalpy_kj_per_mol": 329}
~~~
-- end --

For now then, takie jest życie

Thursday, February 08, 2007

-- calculated results --
/*
Tautomers, calculated (gas phase, 298.15 K, ±0.4 kcal/mol)

tautomer A         tautomer B         ΔH (A to B) (kcal/mol)  ΔG (A to B) (kcal/mol)  B at equilibrium (%)
CC(CC#N)C(=O)O     CC(CC#N)=C(O)O     24.8                    23.9                    <1
CC(CC(=O)O)C(=O)O  CC(C=C(O)O)C(=O)O  22.6                    23.3                    <1
CC(CC(=O)O)C(=O)O  CC(CC(=O)O)=C(O)O  22.1                    22.4                    <1
CC(CC(=O)O)C(=O)O  CC(C=C(O)O)=C(O)O  45.1                    44.7                    <1
CC(CCl)C(=O)O      CC(CCl)=C(O)O      22.7                    22.6                    <1


Calculated heats of reaction (isolated molecules, 298.15 K, from a machine-learned potential, ±0.7 kcal/mol)

reaction: type, reaction enthalpy (kcal/mol)
Brc1cscc1C1CC1 + ClCl -> Clc1scc(Br)c1C1CC1 + Cl: chlorination of the aromatic ring, -24.8
Brc1cscc1C1CC1 + ClCl -> ClC1CC1c1cscc1Br + Cl: chlorination of a saturated carbon, -28.1
CC(=O)c1cncs1 + CO -> COC(C)(O)c1cncs1: addition of methanol to the carbonyl group, -6.1
CC(=O)c1cncs1 + ClCl -> O=C(CCl)c1cncs1 + Cl: chlorination of a saturated carbon, -23.5
COC1CC(CN)CO1 + ClCl -> COC1CC(Cl)(CN)CO1 + Cl: chlorination of a saturated carbon, -31.6
COC1CC(CN)CO1 + C -> CN + COC1CC(C)CO1: exchange of groups with methane, 4.9
NC(=O)c1ccc(Cc2ccccc2)nc1 + C -> Cc1ccc(Cc2ccccc2)nc1 + NC=O: exchange of groups with methane, 7.9
NC(=O)c1ccc(Cc2ccccc2)nc1 + O[N+](=O)[O-] -> NC(=O)c1cnc(Cc2ccccc2)cc1[N+](=O)[O-] + O: nitration of the aromatic ring with nitric acid, -22.7
C=CCP(C)NCN1CC(N)SC1(Cl)C#N + [H][H] -> CCCP(C)NCN1CC(N)SC1(Cl)C#N: hydrogenation of the C=C bond, -28.0
C=CCP(C)NCN1CC(N)SC1(Cl)C#N + O -> C=CCP(C)NCN1CC(N)SC1(O)C#N + Cl: exchange of chlorine for hydroxyl, -0.1
C#CC1CCCCC1N + [H][H] -> C=CC1CCCCC1N: hydrogenation of the C#C bond to C=C, -39.8
C#CC1CCCCC1N + ClCl -> C#CC1CCCCC1(N)Cl + Cl: chlorination of a saturated carbon, -36.1
CS(=O)C(CC(C)(C)C)C(=O)O + CO -> COC(=O)C(CC(C)(C)C)S(C)=O + O: esterification with methanol, -1.6
CS(=O)C(CC(C)(C)C)C(=O)O + C -> CC(=O)O + CS(=O)CCC(C)(C)C: exchange of groups with methane, 3.9
CC(=O)SCc1ccc(N)cc1 + OO -> CC(=O)S(=O)Cc1ccc(N)cc1 + O: oxidation of the sulfur atom with hydrogen peroxide, -44.1
CC(=O)SCc1ccc(N)cc1 + O[N+](=O)[O-] -> CC(=O)SCc1ccc(N)c([N+](=O)[O-])c1 + O: nitration of the aromatic ring with nitric acid, -32.6
CC(C)(C)C1CCC(c2ccc(C#N)cc2)C1=O + ClCl -> CC(C)(C)C1CCC(Cl)(c2ccc(C#N)cc2)C1=O + Cl: chlorination of a saturated carbon, -28.7
CC(C)(C)C1CCC(c2ccc(C#N)cc2)C1=O + O -> CC(C)(C)C1CCC(c2ccc(C#N)cc2)C1(O)O: hydration of the carbonyl group, -2.4
ON=CC1CCNC1 + ClCl -> ON=CC1CNC(Cl)C1 + Cl: chlorination of a saturated carbon, -36.9
ON=CC1CCNC1 + C -> C=NO + CC1CCNC1: exchange of groups with methane, 7.3
CC(C)(C)c1nc(N)cs1 + ClCl -> CC(C)(CCl)c1nc(N)cs1 + Cl: chlorination of a saturated carbon, -28.7
CC(C)(C)c1nc(N)cs1 + O[N+](=O)[O-] -> CC(C)(C)c1nc(N)c([N+](=O)[O-])s1 + O: nitration of the aromatic ring with nitric acid, -32.8
COC(=O)c1csc(N(C)C)n1 + ClCl -> CN(C)c1nc(C(=O)OCCl)cs1 + Cl: chlorination of a saturated carbon, -28.3
COC(=O)c1csc(N(C)C)n1 + O[N+](=O)[O-] -> COC(=O)c1nc(N(C)C)sc1[N+](=O)[O-] + O: nitration of the aromatic ring with nitric acid, -21.5


A distorted molecule: calculated positions (Å) and forces (eV/Å, ±0.009); atoms in the order of the SMILES, hydrogens last

CS(=O)(=O)c1ccc(CCl)cc1:

Energy above the relaxed shape: 1.696 eV

Positions:
C1 1.076 -2.957 0.911
S2 1.486 -2.063 -0.679
*/
The page goes on here.


So, with the show in full swing and Grzegorz about to return from his four months’ spell in the wilds of North-East Poland, a rather pleasant and productive period of both work and parking myself at Grzegorz’s flat comes to an end. I can’t thank him enough for letting me stay here..! Luckily, we’ve managed to find a rather smart little apartment almost immediately in Broniewskiego, which hopefully we’ll sign the tenancy agreement for sometime tomorrow... Then, it’s just a matter of hauling my stuff from Daniel’s place and, as far as work’s concerned, we’re up and running again - Have a couple of ideas simmering away already, with a return to the figure in some way or other almost certainly on the cards!

Thanks also to all those who turned out for the opening... The night itself had a very good turn out, and although as yet we’ve sold knout, fingers crossed, there appeared to be some genuine interest in the work. I was pleasantly surprised myself how good the work actually looked after slogging my guts out in relative darkness for the last four months – it’s the first opportunity I’ve had to view it all in pristine gallery surroundings, and if I do say so myself, the paintings simply shone with vibrancy! I’ll try to post some photos of the event after the move when, hopefully, I should be online again after what seems like a lifetime without the internet.

For now then – do widzenia